____________
Enthalpies of homolysis of CC(=CC(F)F)C(F)F, computed (gas phase, 298.15 K, from a machine-learned potential, ±2 kJ/mol):

| bond | radicals formed | enthalpy of homolysis (kJ/mol) |
| --- | --- | --- |
| C-C | [CH3] (methyl radical) + FC(F)[C]=CC(F)F | 436.0 |
| C-C | [CH]=C(C)C(F)F + F[CH]F | 435.2 |
| C-F | CC(=C[CH]F)C(F)F + [F] (fluorine atom) | 435.5 |
| C-C | C[C]=CC(F)F + F[CH]F | 421.2 |
| C-F | CC([CH]F)=CC(F)F + [F] (fluorine atom) | 444.3 |
| C-H | [CH2]C(=CC(F)F)C(F)F + [H] (hydrogen atom) | 378.2 |
| C-H | CC(=[C]C(F)F)C(F)F + [H] (hydrogen atom) | 471.3 |
| C-H | CC(=C[C](F)F)C(F)F + [H] (hydrogen atom) | 378.4 |
| C-H | CC(=CC(F)F)[C](F)F + [H] (hydrogen atom) | 387.7 |


Calculated positions (Å), relaxed molecules. Atoms in no particular order

C1: at (0.384, -0.787, 0.136)
C2: at (1.608, -0.503, 0.968)
F3: at (1.209, 0.022, 2.187)
H4: at (-0.329, -1.408, 0.677)
O5: at (-2.251, 1.468, -1.280)
H6: at (2.256, 0.227, 0.489)
H7: at (-1.585, 2.152, -1.100)
H8: at (2.162, -1.419, 1.166)
C9: at (-0.302, 0.465, -0.321)
C10: at (-1.721, 0.312, -0.889)
O11: at (-2.274, -0.747, -0.972)
H12: at (0.653, -1.353, -0.760)
O13: at (0.188, 1.572, -0.298)

Bonds of each atom but hydrogen, with their lengths:
C1: C2 1.507, H4 1.089, C9 1.499, H12 1.093
C2: C1 1.507, F3 1.386, H6 1.087, H8 1.089
F3: C2 1.386
O5: H7 0.971, C10 1.330
C9: C1 1.499, C10 1.536, O13 1.211
C10: O5 1.330, C9 1.536, O11 1.198
O11: C10 1.198
O13: C9 1.211

Double bonds: C9=O13, C10=O11

SMILES: O=C(O)C(=O)CCF

Atoms in the order of the SMILES: O11, C10, O5, C9, O13, C1, C2, F3

H1: at (-2.511, -1.903, -0.049)
H2: at (-1.516, -1.207, -1.330)
H3: at (-2.962, -0.378, 2.582)
C4: at (-2.222, -0.970, -0.533)
H5: at (-3.577, 1.039, 1.727)
H6: at (-2.227, 1.205, 2.846)
H7: at (2.765, -0.779, 0.941)
H8: at (1.043, -3.457, 0.125)
C9: at (2.276, 1.925, -2.038)
C10: at (2.517, 1.182, -0.849)
C11: at (0.075, -0.531, 1.512)
H12: at (2.583, 2.948, -2.188)
H13: at (1.275, 1.507, -3.951)
H14: at (0.767, 0.269, 1.789)
C15: at (2.019, -0.090, -0.903)
Si16: at (-1.479, 0.214, 0.695)
O17: at (-0.633, -3.178, 1.246)
H18: at (-0.376, 1.673, -0.996)
H19: at (-3.104, -0.523, -0.994)
C20: at (0.384, -2.790, 0.701)
H21: at (-0.243, -1.027, 2.432)
H22: at (-0.550, 2.511, 0.546)
S23: at (1.251, -0.385, -2.414)
C24: at (-1.043, 1.825, -0.146)
H25: at (2.548, -2.056, -0.252)
C26: at (-2.672, 0.553, 2.092)
H27: at (3.038, 1.568, 0.015)
C28: at (2.102, -1.148, 0.154)
H29: at (-1.946, 2.317, -0.513)
N30: at (0.822, -1.511, 0.725)
C31: at (1.597, 1.198, -2.972)

Bonds of each atom but hydrogen, with their lengths:
C4: H1 1.090, H2 1.091, Si16 1.861, H19 1.091
C9: C10 1.423, H12 1.079, C31 1.365
C10: C9 1.423, C15 1.367, H27 1.080
C11: H14 1.093, Si16 1.907, H21 1.092, N30 1.462
C15: C10 1.367, S23 1.720, C28 1.498
Si16: C4 1.861, C11 1.907, C24 1.869, C26 1.868
O17: C20 1.217
C20: H8 1.100, O17 1.217, N30 1.352
S23: C15 1.720, C31 1.714
C24: Si16 1.869, H18 1.091, H22 1.092, H29 1.092
C26: H3 1.091, H5 1.090, H6 1.092, Si16 1.868
C28: H7 1.093, C15 1.498, H25 1.090, N30 1.448
N30: C11 1.462, C20 1.352, C28 1.448
C31: C9 1.365, H13 1.076, S23 1.714

Double bond: O17=C20
Aromatic bonds: C9:C10, C9:C31, C10:C15, C15:S23, S23:C31

SMILES: C[Si](C)(C)CN(C=O)Cc1cccs1

Atoms in the order of the SMILES: C4, Si16, C24, C26, C11, N30, C20, O17, C28, C15, C10, C9, C31, S23

H1: at (1.384, 0.736, -1.767)
N2: at (0.752, 0.662, -2.550)
C3: at (0.080, -1.108, 2.411)
C4: at (0.844, -1.631, 3.183)
____________

Starting at the line with "(-2.227, 1.205,", write out the rest of the lines before this.

H6: at (-2.227, 1.205, 2.846)
H7: at (2.765, -0.779, 0.941)
H8: at (1.043, -3.457, 0.125)
C9: at (2.276, 1.925, -2.038)
C10: at (2.517, 1.182, -0.849)
C11: at (0.075, -0.531, 1.512)
H12: at (2.583, 2.948, -2.188)
H13: at (1.275, 1.507, -3.951)
H14: at (0.767, 0.269, 1.789)
C15: at (2.019, -0.090, -0.903)
Si16: at (-1.479, 0.214, 0.695)
O17: at (-0.633, -3.178, 1.246)
H18: at (-0.376, 1.673, -0.996)
H19: at (-3.104, -0.523, -0.994)
C20: at (0.384, -2.790, 0.701)
H21: at (-0.243, -1.027, 2.432)
H22: at (-0.550, 2.511, 0.546)
S23: at (1.251, -0.385, -2.414)
C24: at (-1.043, 1.825, -0.146)
H25: at (2.548, -2.056, -0.252)
C26: at (-2.672, 0.553, 2.092)
H27: at (3.038, 1.568, 0.015)
C28: at (2.102, -1.148, 0.154)
H29: at (-1.946, 2.317, -0.513)
N30: at (0.822, -1.511, 0.725)
C31: at (1.597, 1.198, -2.972)

Bonds of each atom but hydrogen, with their lengths:
C4: H1 1.090, H2 1.091, Si16 1.861, H19 1.091
C9: C10 1.423, H12 1.079, C31 1.365
C10: C9 1.423, C15 1.367, H27 1.080
C11: H14 1.093, Si16 1.907, H21 1.092, N30 1.462
C15: C10 1.367, S23 1.720, C28 1.498
Si16: C4 1.861, C11 1.907, C24 1.869, C26 1.868
O17: C20 1.217
C20: H8 1.100, O17 1.217, N30 1.352
S23: C15 1.720, C31 1.714
C24: Si16 1.869, H18 1.091, H22 1.092, H29 1.092
C26: H3 1.091, H5 1.090, H6 1.092, Si16 1.868
C28: H7 1.093, C15 1.498, H25 1.090, N30 1.448
N30: C11 1.462, C20 1.352, C28 1.448
C31: C9 1.365, H13 1.076, S23 1.714

Double bond: O17=C20
Aromatic bonds: C9:C10, C9:C31, C10:C15, C15:S23, S23:C31

SMILES: C[Si](C)(C)CN(C=O)Cc1cccs1

Atoms in the order of the SMILES: C4, Si16, C24, C26, C11, N30, C20, O17, C28, C15, C10, C9, C31, S23

H1: at (1.384, 0.736, -1.767)
N2: at (0.752, 0.662, -2.550)
C3: at (0.080, -1.108, 2.411)
C4: at (0.844, -1.631, 3.183)

Healing Tea Party
In this web comedy series, Violet Alchemy explores her shadows after a traumatic series of events. Uninvited guests start showing up and it turns into a “party.” These guests are different aspects of the self – including depression, anxiety, ADHD, mental disorders, unresolved trauma, coping mechanisms, shadow parts of the personality, the ego and the higher self.
The goal of each episode is to get the uninvited guest to leave. It will be entertaining and factual information about mental health and how to recognize disorders and heal and regulate emotions. We learn how to heal together, by talking about uncomfortable things in a comfortable way.
Web Series
Imagine that you and I sit down to have a cup of tea and visit. I am not feeling great and not sure why. Uninvited guests start showing up and it turns into a “party.” These guests are different aspects of the self – including depression, anxiety, ADHD, mental disorders, unresolved trauma, coping mechanisms, shadow parts of the personality, the ego and the higher self.
The Setting
A cozy room with an inviting tea party set up.
Violet sits down, welcoming the viewer to their seat across from her.
On the left, is a glowing angelic purple haired Higher Self.
On the right, is a dimly lit and blank faced shadow self.
“I’m happy you could join us, we were just about to have some tea and talk about self development, mental health and emotional healing.”
– Violet
The Party
These characters are different versions of Violet’s psyche – like her Inner child, Angsty Teen, Higher Self, her unconscious Shadow Self, ADHD, Anxiety, OCD, Depression, mental health issues and coping mechanisms.
The humor comes in when these characters show up in a disguise – as an emotion or disorder that is trying to blend in and cause trouble. This offers an opportunity to teach adults mental and emotional awareness and regulation. Most of us are struggling because we were not taught about our emotions, nervous system or mental health.
Promo Video
The primary topics explored with a cozy and entertaining story line are: Healing and overcoming emotional pain and trauma, with a focus on childhood trauma. Mental Health and Emotional Intelligence Education – Through relatable humor about how messy it is being human. With the underlying message of encouragement and advice from experience on the mental and emotional healing journey. To teach people how to recognize, understand and heal mental disorders and unresolved trauma and emotional pain.